=====
Reaction energies, computed (isolated molecules, 298.15 K, ±0.03 eV):

{"reaction": "CC(=O)C=CC(O)CC(C)=O + Br → CC(=O)CC(O)C(Br)CC(C)=O", "type": "addition of hydrogen bromide to the C=C bond", "reaction_enthalpy_ev": -0.706, "gibbs_energy_of_reaction_ev": -0.191, "log10_k": 3.2}

* * *

Effects of one substituent (calculated, isolated molecules):

Length of the C:C bond

substituent	molecule	length of the C:C bond (Å)
dimethylamino	CN(C)c1nc(Cl)cs1	1.355
hydroxy	Oc1nc(Cl)cs1	1.355
fluoro	Fc1nc(Cl)cs1	1.358
aminomethyl	NCc1nc(Cl)cs1	1.359
methyl	Cc1nc(Cl)cs1	1.359
hydroxymethyl	OCc1nc(Cl)cs1	1.360
benzyl	Clc1csc(Cc2ccccc2)n1	1.360
ethyl	CCc1nc(Cl)cs1	1.361
bromo	Clc1csc(Br)n1	1.361
methylsulfonyl	CS(=O)(=O)c1nc(Cl)cs1	1.363
carbamoyl	NC(=O)c1nc(Cl)cs1	1.366
carboxy	O=C(O)c1nc(Cl)cs1	1.367

Length of the C=C bond

substituent	molecule	length of the C=C bond (Å)
cyano	C=Cc1cccc(C#N)c1	1.336
trifluoromethyl	C=Cc1cccc(C(F)(F)F)c1	1.336
4-cyanophenyl	C=Cc1cccc(-c2ccc(C#N)cc2)c1	1.336
trifluoromethoxy	C=Cc1cccc(OC(F)(F)F)c1	1.336
4-pyridyl	C=Cc1cccc(-c2ccncc2)c1	1.336
4-nitrophenyl	C=Cc1cccc(-c2ccc([N+](=O)[O-])cc2)c1	1.336
4-fluorophenyl	C=Cc1cccc(-c2ccc(F)cc2)c1	1.336
acetamido	C=Cc1cccc(NC(C)=O)c1	1.336
chloromethyl	C=Cc1cccc(CCl)c1	1.336
4-chlorophenyl	C=Cc1cccc(-c2ccc(Cl)cc2)c1	1.336
cyclopropyl	C=Cc1cccc(C2CC2)c1	1.336
tert-butyl	C=Cc1cccc(C(C)(C)C)c1	1.337
=====

One line above contains "Clc1csc(Br)n1". Quote it in full.

bromo	Clc1csc(Br)n1	1.361


Thursday, January 31, 2019

January wrap-up

January and February are typically my least favorite months of the year, but this year I really felt like we needed January to recover from the holidays.

Jane and Eleanor emerged from their room one morning with the rail off Jane's bed saying, "She's a big girl now! She doesn't need this!" I'm not sure how they got it off, but off it has stayed.

The girls have been doing a couple science experiments that they got in their stocking.

The other day Jane rode in the carrier that I usually only use for the babies on the way to the bus stop. I had just woken her up from her nap late and we needed to hustle to the bus stop. Anyone that wakes a sleeping 3 year old knows that they don't hustle after nap time so carrier it was.

The trampoline is absolutely Ben and Rosie's favorite spot in the house at the moment. They love climbing up on it and bouncing on their bottoms, or in Rosie's case, she loves to stand up holding onto the doll house and bounce on her feet.

I made four-berry jam the other day. I did this last year in the winter and it was so nice to have jam and bread with afternoon tea!

Rosie has, without fail, decided to poop every single time I put her down for a nap, so she spends nap time awake until I get her up and then falls asleep at inopportune times because she's so exhausted.

Eleanor asked us to visit her at lunchtime one day, so we went! It was nice to be able to see her in the middle of the day.

The girls in a shopping cart.

Our neighbors have started babysitting their friends' kids a couple afternoons a week while one of the parents is deployed, bringing in some new playmates for Eleanor and Jane.

My big girl at the bus stop on a freezing cold morning.

Jane loves working in the kitchen. She is constantly asking to help me make dinner or bake. I love it!

We biked through CW with friends - the first time Jane has biked with no training wheels down there!

Eleanor and Jane have been finger painting recently. It is messy.

The babies can stand! (Leaning against a cabinet, of course.)

I put the babies on the swings for the first time in awhile since it's been cold and they loved it!

Grandma came down to visit and watch the kids while I worked for a couple days. The girls absolutely love it when they have the day with her and as soon as she leaves start asking when she's coming back, hah!

Princess Rosie!

The babies getting into trouble.

Overall, this month was full of sickness (almost every kid was sick, and some more than once!). We stayed inside a lot given that it seems like someone was always sick. I'm looking forward to February and hopefully healthier little humans!


Patty said...

Such great pictures! I especially love Jane in the kitchen and Princess Rosie!! How nice you got to have lunch with E in school; she's getting so big!

Dorothy said...

Princess Rosie is precious! Love the jam for your afternoon tea, so good! I love the babies getting into trouble too. Cute!

Lauren said...

These wrap-ups are my favorite! Jane is such a big girl, first her bike and now her bed. It's so sweet to see how much the babies are playing together!